The 25th January is celebrated each year to commemorate the anniversary of Scotland’s national poet and bard Robert Burns birth. And this is known as Burns Night.
Throughout Scotland you can attend a Burns Supper which is an evening on or around the 25th January celebrating Burns’ life and work, here you will have a meal of Haggis, poetry recitals and perhaps a ceilidh.
Robert Burns wrote many fantastic poems and songs, have you sang the song below at a New Years event?
-- a table of results --
/*
## Crystal structures (calculated, ±3 kJ/mol per atom)

LiFe8O14F2
Space group P1 (No. 1), 25 atoms in the conventional cell
Cell: a = 4.613 Å, b = 4.668 Å, c = 11.467 Å, α = 89.87 °, β = 89.75 °, γ = 89.46 °
Li ×1 at 0.4988 0.0037 0.7537; neighbours 6 O at 1.82–2.08 Å
Fe ×1 at 0.0059 0.0068 0.9929; neighbours 5 O at 1.91–2.06 Å, 1 F at 2.00 Å
Fe ×1 at 0.9979 0.0027 0.7486; neighbours 6 O at 1.83–2.03 Å
Fe ×1 at 0.0262 0.9735 0.4990; neighbours 5 O at 1.90–2.00 Å, 1 F at 2.11 Å
Fe ×1 at 0.0057 0.0143 0.2521; neighbours 5 O at 1.79–2.02 Å, 1 F at 2.01 Å
Fe ×1 at 0.5020 0.5027 0.8766; neighbours 6 O at 1.84–2.05 Å
Fe ×1 at 0.4998 0.5199 0.3631; neighbours 5 O at 1.90–2.09 Å, 1 F at 2.08 Å
Fe ×1 at 0.4751 0.4778 0.1222; neighbours 5 O at 1.82–1.95 Å, 1 F at 2.16 Å
Fe ×1 at 0.4904 0.5057 0.6264; neighbours 5 O at 1.88–2.07 Å, 1 F at 2.03 Å
O ×1 at 0.2143 0.1710 0.8656; neighbours 3 Fe at 1.86–2.05 Å, 1 Li at 1.99 Å
O ×1 at 0.2016 0.1868 0.3658; neighbours 3 Fe at 1.79–2.09 Å
O ×1 at 0.1845 0.1777 0.1264; neighbours 3 Fe at 1.83–1.95 Å
O ×1 at 0.2193 0.1665 0.6325; neighbours 3 Fe at 1.84–2.03 Å, 1 Li at 2.04 Å
O ×1 at 0.2970 0.6722 0.9974; neighbours 3 Fe at 1.85–2.05 Å
O ×1 at 0.2888 0.6748 0.7570; neighbours 1 Li at 1.82 Å, 3 Fe at 1.87–2.03 Å
O ×1 at 0.3085 0.6743 0.4965; neighbours 3 Fe at 1.88–1.90 Å
O ×1 at 0.2940 0.6868 0.2358; neighbours 3 Fe at 1.82–2.02 Å
O ×1 at 0.6911 0.3211 0.9978; neighbours 3 Fe at 1.84–2.06 Å
O ×1 at 0.7104 0.3316 0.7552; neighbours 1 Li at 1.82 Å, 3 Fe at 1.87–2.02 Å
O ×1 at 0.6909 0.3139 0.2379; neighbours 3 Fe at 1.82–2.01 Å
O ×1 at 0.7848 0.8350 0.8668; neighbours 3 Fe at 1.85–2.04 Å, 1 Li at 2.01 Å
O ×1 at 0.7887 0.8327 0.6328; neighbours 3 Fe at 1.83–2.07 Å, 1 Li at 2.08 Å
O ×1 at 0.8091 0.8211 0.3657; neighbours 3 Fe at 1.83–2.01 Å
F ×1 at 0.7211 0.3124 0.4973; neighbours 3 Fe at 2.03–2.11 Å
F ×1 at 0.7939 0.8151 0.1236; neighbours 3 Fe at 2.00–2.16 Å
Volume 246.9 Å³ per formula unit, formation energy -3690 kJ/mol

LiFePO4F
Space group Pnna (No. 52), 64 atoms in the conventional cell
Cell: a = 12.701 Å, b = 10.509 Å, c = 6.241 Å
Li ×4 at 0.6434 0.7500 0.7500; neighbours 4 O at 1.96–2.05 Å
Li ×4 at 0.5000 0.0000 0.0000; neighbours 2 F at 2.00 Å, 2 O at 2.23 Å
Fe ×4 at 0.6377 0.2500 0.7500; neighbours 4 O at 1.91–1.96 Å, 2 F at 2.04 Å
Fe ×4 at 0.5000 0.5000 0.0000; neighbours 4 O at 1.94–2.01 Å, 2 F at 1.99 Å
P ×4 at 0.7500 0.0000 0.5838; neighbours 4 O at 1.53–1.55 Å
P ×4 at 0.5632 0.2500 0.2500; neighbours 4 O at 1.50–1.56 Å
O ×8 at 0.7472 0.3804 0.7722; neighbours 1 P at 1.55 Å, 1 Li at 1.96 Å, 1 Fe at 1.96 Å
O ×8 at 0.6505 0.5064 0.0532; neighbours 1 P at 1.53 Å, 1 Fe at 1.94 Å
O ×8 at 0.6301 0.2304 0.0539; neighbours 1 P at 1.50 Å, 1 Fe at 1.91 Å
O ×8 at 0.5135 0.8647 0.7264; neighbours 1 P at 1.56 Å, 1 Fe at 2.01 Å, 2 Li at 2.05–2.23 Å
F ×8 at 0.5216 0.1154 0.7484; neighbours 2 Fe at 1.99–2.04 Å, 1 Li at 2.00 Å
Volume 104.1 Å³ per formula unit, formation energy -1868 kJ/mol

-----

Polymorphs of Na3TbV2O8 (computed, ±7 meV/atom)

A) P-3m1, 204.6 Å³ per formula unit, energy above the lowest 75 meV/atom; a = 5.846 Å, c = 6.913 Å
   Na: 6 to 10 O at 2.16–2.95 Å
   Tb: 6 O at 2.23 Å
   V: 4 O at 1.64–1.74 Å
   O: 1 V at 1.64–1.74 Å, 1 to 4 Na at 2.16–2.95 Å, 0 to 1 Tb at 2.23 Å
B) Cc, 186.2 Å³ per formula unit, energy above the lowest 0 meV/atom; a = 29.187 Å, b = 5.513 Å, c = 13.892 Å, β = 91.4 °
   Na: 6 to 7 O at 2.26–3.03 Å
   Tb: 7 to 8 O at 2.25–3.24 Å
   V: 4 O at 1.68–1.74 Å
*/
The text goes on here.
Should auld acquaintance be forgot, And never brought to mind? Should auld acquaintance be forgot, And auld lang syne!
For auld lang syne, my dear, For auld lang syne. We'll tak a cup o' kindness yet, For auld lang syne.
[‘Auld Lang Syne’ , 1788]
On 25th January and indeed throughout the year, you can visit Burns Cottage in Alloway, South Ayrshire, Burns Cottage was built by his father in 1757 and where Robert Burns was born on 25th January 1759 and lived until he was seven. The cottage is a simple two-roomed clay and thatched building with a stable attached. His family shared a bed and you can still see this when you visit today. When visiting Burns Cottage, you will also see the kitchen and the table where Burns received his earliest schooling.
‘Wee sleekit, cow’rin, tim’rous beastie, O, what a panic’s in thy breastie!’
[‘To a Mouse’, 1785]
The cottage is part of the Robert Burns Birthplace Museum, cross over the road and walk the Poets Path which connects the Cottage with the main museum site. Along the way you will spot creative ironwork signage by Timorous Beasties which depict scenes from Burns’ Tam o’ Shanter. Also look out for Look out for Kenny Hunter’s decidedly not-so ‘wee mouse’ made from cast iron and, a little further along, Jake Harvey’s larger-than-life granite haggis!
The massive building ahead of you is the Robert Burns Birthplace Museum which houses over 5,000 Burns artefacts including his handwritten manuscripts and offers a truly unique encounter with Scotland’s most famous poet. Wander around the museum at your leisure and immerse yourself in the work, life and legacy, there is also an array if audio visual aids, to help interpret the poems and songs.
Also take time to explore the beautiful village of Alloway, a Burns follower or just someone that appreciates beauty- then enjoy the following at your leisure-
After Burns’ death, a committee made up of some of his most ardent supporters began to make plans to memorialise the great poet. And the result was a 21m (70ft) high Grecian-style temple, designed by Sir Thomas Hamilton Junior and complete with nine pillars representing muses from Greek mythology. You can climb up the monument to marvel and the views of Alloway and surrounding landscape, including the landscaped gardens.
‘Now, do thy speedy utmost, Meg, And win the key-stane o’ the brig;’
[Tam o’ Shanter, 1790]
From the monument and gardens, you will see the pretty 15th century cobblestone bridge Brig o’ Doon which spans the River Doon. Not only is there lovely views but actually the bridge is the setting of one of Burns’ most famous works- Tam o’ Shanter. It is the bridge that Tam o’ Shanter raced across on his horse Meg, fleeing from the witches and warlocks
‘When, glimmering thro’ the groaning trees, Kirk-Aloway seem’d in a bleeze;’
Unrelated to the text above, numbers from a calculation:
Crystal structures (computed, machine-learned potential, ±0.03 eV/atom)

### Na6BaO4
Space group I-43m (No. 217), 88 atoms in the conventional cell
Cell: a = 11.336 Å
Ba ×8 at 0.3747 0.6253 0.6253; neighbours 4 O at 2.46–2.50 Å
Na ×24 at 0.6234 0.3766 0.9031; neighbours 4 O at 2.25–2.56 Å
Na ×24 at 0.1270 0.8730 0.6529; neighbours 4 O at 2.39–2.67 Å
O ×24 at 0.2398 0.7602 0.5147; neighbours 6 Na at 2.25–2.56 Å, 1 Ba at 2.50 Å
O ×2 at 0.5000 0.5000 0.5000; neighbours 4 Ba at 2.46 Å
O ×6 at 0.0000 0.0000 0.5000; neighbours 8 Na at 2.26–2.67 Å
Volume 182.1 Å³ per formula unit, formation energy -1.637 eV/atom

### Na4BaO3
Space group P1 (No. 1), 16 atoms in the conventional cell
Cell: a = 5.729 Å, b = 5.869 Å, c = 8.884 Å, α = 108.61 °, β = 94.81 °, γ = 92.59 °
Ba ×1 at 0.7278 0.1208 0.3016; neighbours 4 O at 2.53–2.62 Å
Ba ×1 at 0.2372 0.8665 0.6986; neighbours 4 O at 2.53–2.62 Å
Na ×1 at 0.2334 0.5158 0.9726; neighbours 4 O at 2.28–2.65 Å
Na ×1 at 0.1870 0.1227 0.0957; neighbours 3 O at 2.20–2.33 Å
Na ×1 at 0.2896 0.3224 0.5675; neighbours 3 O at 2.20–2.32 Å
Na ×1 at 0.7532 0.3030 0.6946; neighbours 4 O at 2.30–2.74 Å
Na ×1 at 0.2092 0.6810 0.3063; neighbours 4 O at 2.30–2.69 Å
Na ×1 at 0.7311 0.4699 0.0281; neighbours 4 O at 2.27–2.65 Å
Na ×1 at 0.7775 0.8622 0.9045; neighbours 3 O at 2.20–2.33 Å
Na ×1 at 0.6751 0.6648 0.4311; neighbours 3 O at 2.20–2.32 Å
O ×1 at 0.9808 0.1741 0.8726; neighbours 5 Na at 2.23–2.45 Å, 1 Ba at 2.58 Å
O ×1 at 0.4827 0.9936 0.5002; neighbours 4 Na at 2.21–2.46 Å, 2 Ba at 2.61 Å
O ×1 at 0.4829 0.3972 0.1971; neighbours 5 Na at 2.20–2.65 Å, 1 Ba at 2.53 Å
O ×1 at 0.4808 0.5884 0.8028; neighbours 5 Na at 2.20–2.65 Å, 1 Ba at 2.53 Å
O ×1 at 0.9835 0.4944 0.4987; neighbours 4 Na at 2.20–2.74 Å, 2 Ba at 2.62 Å
O ×1 at 0.9829 0.8116 0.1281; neighbours 5 Na at 2.23–2.45 Å, 1 Ba at 2.58 Å
Volume 140.6 Å³ per formula unit, formation energy -1.686 eV/atom

* * *

Polymorphs of NaBaMg14 (±2 kcal/mol)

a) P-6m2, 411.2 Å³ per formula unit, relative energy 0.7 kcal/mol; a = 6.711 Å, c = 10.543 Å
   Ba: 12 Mg at 3.36–3.40 Å
   Na: 12 Mg at 3.24–3.36 Å
   Mg: 8 to 12 Mg at 3.17–3.49 Å, 0 to 2 Na at 3.24–3.36 Å, 0 to 2 Ba at 3.36–3.40 Å

b) Amm2, 408.0 Å³ per formula unit, relative energy 0.0 kcal/mol; a = 10.695 Å, b = 6.427 Å, c = 11.870 Å
   Ba: 2 Na at 3.22 Å, 10 Mg at 3.35–3.50 Å
   Na: 2 Ba at 3.22 Å, 10 Mg at 3.27–3.48 Å
   Mg: 8 to 12 Mg at 3.12–3.49 Å, 0 to 2 Na at 3.27–3.48 Å, 0 to 2 Ba at 3.35–3.50 Å

* * *

Polymorphs of NaBa3 (±0.6 kcal/mol)

1) I4/mmm, 232.5 Å³ per formula unit, relative energy 0.7 kcal/mol; a = 5.958 Å, c = 13.100 Å
   Ba (0.000, 0.500, 0.250): 8 Ba at 4.21–4.43 Å, 4 Na at 4.43 Å
   Ba (0.500, 0.500, 0.000): 4 Na at 4.21 Å, 8 Ba at 4.43 Å
   Na (0.500, 0.500, 0.500): 12 Ba at 4.21–4.43 Å
2) Pm-3m, 234.0 Å³ per formula unit, relative energy 0.0 kcal/mol; a = 6.162 Å
   Ba (0.000, 0.500, 0.500): 8 Ba at 4.36 Å, 4 Na at 4.36 Å
   Na (0.000, 0.000, 0.000): 12 Ba at 4.36 Å

* * *

Crystal structures (±0.05 eV per atom)

### NaBa2Pb
Space group Pmm2 (No. 25), 4 atoms in the conventional cell
Cell: a = 4.403 Å, b = 6.016 Å, c = 6.012 Å
Ba ×1; neighbours 4 Pb at 3.73 Å, 4 Na at 3.73 Å, 6 Ba at 4.25–4.40 Å
Ba ×1; neighbours 4 Na at 3.72 Å, 4 Pb at 3.73 Å, 6 Ba at 4.25–4.40 Å
Na ×1; neighbours 8 Ba at 3.72 Å
Pb ×1; neighbours 8 Ba at 3.73 Å
Volume 159.3 Å³ per formula unit, formation energy -1.64 eV per formula unit

### Na2Ba3Sb4
Space group P2_1/c (No. 14), 36 atoms in the conventional cell
[Tam o’ Shanter, 1790]
Passing by- or stopping in at the Brig o’ Doon Hotel, cross over to the left heading back to Burns’ Cottage and stop in at Alloway Auld Kirk here you can visit the graves of Burns’ father and younger sister in this 16th-century church ruin. More of Tam
o’ Shanter features in the graveyard ‘where ghaists and houlets nightly cry ’
Address: Robert Burns Birthplace Museum Murdoch's Lane Alloway Ayr KA7 4PQ
Museum Opening Times: From 1000 daily until 1700 – 1730 (check NTS website for up to date timings)
Unrelated to the article above, a data listing:
~~~
Crystal structure (calculated, from a machine-learned potential, ±3 kJ/mol per atom)

### Dy6Se11
Space group P1 (No. 1), 68 atoms in the conventional cell
Cell: a = 11.449 Å, b = 11.484 Å, c = 11.988 Å, α = 89.94 °, β = 89.76 °, γ = 88.95 °
Dy: neighbours 7 to 9 Se at 2.83–3.71 Å
Se: neighbours 4 to 5 Dy at 2.83–3.71 Å, 0 to 2 Se at 2.40–2.84 Å
Volume 394.0 Å³ per formula unit, formation energy -3203 kJ/mol

Crystal structure (±0.03 eV/atom)

DySe2
Space group P4/nmm (No. 129), 6 atoms in the conventional cell, origin choice 2
Cell: a = 4.033 Å, c = 8.201 Å
Dy ×2 at 0.2500 0.2500 0.7255; neighbours 9 Se at 2.93–3.02 Å
Se ×2 at 0.2500 0.7500 0.0000; neighbours 4 Se at 2.85 Å, 4 Dy at 3.02 Å
Se ×2 at 0.2500 0.2500 0.3683; neighbours 5 Dy at 2.93–2.95 Å
Volume 66.7 Å³ per formula unit, formation energy -1.823 eV/atom
~~~
The article goes on here.
Burns Cottage Opening Times: From 1100 daily, last admission 1630 *note that Burns Cottage is closed for conservation works from January 31st to April 2020
Price: National Trust for Scotland (NTS) members go free or £10.50 for adults
NTS joint yearly membership is £102, and there are hundreds of other sites to visit
Read: Burns Poetry before, during and after your visit. We picked up a copy of ‘The Complete Poems and Songs by Robert Burns’ at the museum gift shop!